In Cuba, Almost Nothing Is Considered Garbage
By Osmel Ramirez Alvarez

Unrelated to the page above, a table of results:
/*
# BaMg14SiO16 polymorphs (calculated, ±5 kcal/mol)

A) P1, 370.1 Å³ per formula unit, energy above the lowest 0.0 kcal/mol
   Ba: 8 O at 2.56–3.61 Å
   Mg: 4 to 6 O at 1.96–2.52 Å
   Si: 3 O at 1.62–1.76 Å
   O: 1 to 6 Mg at 1.96–2.52 Å, 0 to 2 Ba at 2.56–3.61 Å, 0 to 1 Si at 1.62–1.76 Å
B) P1, 351.3 Å³ per formula unit, energy above the lowest 14.5 kcal/mol
   Ba: 6 O at 2.44–3.59 Å
   Mg: 5 to 6 O at 1.94–2.46 Å
   Si: 4 O at 1.69–2.11 Å
   O: 3 to 6 Mg at 1.94–2.46 Å, 0 to 1 Si at 1.69–2.11 Å, 0 to 2 Ba at 2.44–3.59 Å

# Crystal structure (±0.03 eV per atom)

Li2BaSiO4
Space group P6_3cm (No. 185), 48 atoms in the conventional cell
Cell: a = 8.063 Å, c = 10.539 Å
Ba ×6 at 0.0000 0.5726 0.2277; neighbours 9 O at 2.62–3.22 Å
Li ×6 at 0.0000 0.7743 0.5794; neighbours 4 O at 1.86–2.15 Å
Li ×6 at 0.0000 0.2671 0.4413; neighbours 4 O at 1.91–2.18 Å
Si ×4 at 0.3333 0.6667 0.4818; neighbours 4 O at 1.63 Å
Si ×2 at 0.0000 0.0000 0.8121; neighbours 4 O at 1.63–1.67 Å
O ×6 at 0.0000 0.8069 0.7653; neighbours 1 Si at 1.63 Å, 2 Li at 1.95–1.98 Å, 3 Ba at 3.01–3.09 Å
O ×4 at 0.6667 0.3333 0.8274; neighbours 1 Si at 1.63 Å, 3 Ba at 2.62 Å
O ×12 at 0.2222 0.4461 0.5329; neighbours 1 Si at 1.63 Å, 2 Li at 1.86–1.91 Å, 2 Ba at 2.68–3.22 Å
O ×2 at 0.0000 0.0000 0.4707; neighbours 1 Si at 1.67 Å, 6 Li at 2.15–2.18 Å
Volume 98.9 Å³ per formula unit, formation energy -23.92 eV per formula unit

# Ba2Si3O8 polymorphs (±7 meV/atom)

1) P2_1/c, 201.0 Å³ per formula unit, energy above the lowest 0 meV/atom; a = 12.422 Å, b = 4.662 Å, c = 13.912 Å, β = 93.5 °
   Ba: 8 to 9 O at 2.64–3.55 Å
   Si: 4 O at 1.58–1.66 Å
   O: 1 to 2 Si at 1.58–1.66 Å, 1 to 3 Ba at 2.64–3.55 Å
2) P2_1, 200.7 Å³ per formula unit, energy above the lowest 0 meV/atom; a = 12.395 Å, b = 4.661 Å, c = 13.921 Å, β = 93.6 °
   Ba: 8 to 9 O at 2.65–3.57 Å
   Si: 4 O at 1.58–1.67 Å
   O: 1 to 2 Si at 1.58–1.67 Å, 1 to 3 Ba at 2.65–3.57 Å

# BaMg6V polymorphs (±5 kJ/mol)

1) P4/mmm, 200.8 Å³ per formula unit, energy above the lowest 23.9 kJ/mol
   Ba: 2 Ba at 3.52 Å, 12 Mg at 3.55–3.78 Å
   Mg: 8 to 10 Mg at 3.19–3.52 Å, 2 Ba at 3.55–3.78 Å, 0 to 2 V at 2.86 Å
   V: 8 Mg at 2.86 Å, 2 V at 3.52 Å
2) P2/m, 213.9 Å³ per formula unit, energy above the lowest 0.0 kJ/mol
   Ba: 15 Mg at 3.51–4.13 Å, 2 V at 4.46 Å, 3 Ba at 4.95–5.08 Å
   Mg: 6 to 8 Mg at 2.82–3.50 Å, 1 to 2 V at 2.86–3.43 Å, 1 to 4 Ba at 3.51–4.13 Å
   V: 11 Mg at 2.86–3.43 Å, 2 Ba at 4.46 Å

# Crystal structure (±0.03 eV per atom)

### Ba10V10O29
Space group P1 (No. 1), 98 atoms in the conventional cell
Cell: a = 9.817 Å, b = 11.438 Å, c = 12.783 Å, α = 116.41 °, β = 90.39 °, γ = 90.22 °
Ba: neighbours 11 to 12 O at 2.68–3.12 Å
V: neighbours 5 to 6 O at 1.79–2.24 Å, 0 to 2 V at 2.35–2.56 Å
O: neighbours 2 V at 1.79–2.24 Å, 4 Ba at 2.68–3.12 Å
Volume 642.8 Å³ per formula unit, formation energy -143.08 eV per formula unit

# BaVS3 polymorphs (±3 kJ/mol)

1) Cc, 108.5 Å³ per formula unit, energy above the lowest 0.0 kJ/mol
   Ba: 12 S at 3.27–3.51 Å
   V: 6 S at 2.15–2.77 Å
   S: 2 V at 2.15–2.77 Å, 4 Ba at 3.33–3.41 Å
   S: 2 V at 2.35–2.39 Å, 4 Ba at 3.27–3.51 Å
   S: 2 V at 2.35–2.39 Å, 4 Ba at 3.27–3.48 Å

2) Cmc2_1, 108.5 Å³ per formula unit, energy above the lowest 0.0 kJ/mol
   Ba: 12 S at 3.27–3.50 Å
   V: 6 S at 2.15–2.77 Å
   S: 2 V at 2.36–2.39 Å, 4 Ba at 3.27–3.50 Å
   S: 2 V at 2.15–2.77 Å, 4 Ba at 3.33–3.41 Å

* * *

Q2N in R-3m (No. 166): Q = Ca, Sr and Ba (computed, ±0.05 eV/atom)
*/

HAVANA TIMES — Not too long ago, I was watching a friend do a deep clean of his house and was witness to the conflict that arose between him and his father when it came to deciding what to throw away.
The fear that they might need a faulty part to repair another in the future; the uncertainty of whether “things” would be worse off in the future to find things, tormented them. In the end, everything that they threw away that day fit into a small bag and they rearranged everything, like a storehouse of used goods which could be useful one day.
That experience led me to write this post, because this country really does have some very peculiar things, the result of the special experience we have lived. The truth is, considering something “garbage” here is no easy task.
Do you really believe that fruits and vegetables that begin to go bad at the market are wasted? Of course they aren’t. Before being thrown out to the pigs, the least rotten parts are saved by poorer relatives or friends. I’ve seen it with my own two eyes! It’s a very dangerous thing to do because a lot of the time the biological agents involved in the rotting process can be intestinal pathogens in the human gut. However, these food products are so expensive that many people take the risk.
If a TV is broken without repair and is thrown out, another person will collect it and take it to a technician who will take it apart and save the tiny cables and pieces, to repair others. This is why the majority of repairs are so expensive and don’t last very long.

If a fridge-freezer rusts, the motor has blown out and the freezer is punctured, you still can’t throw it out; because one sold on the street costs the equivalent of $500 to $1,000 USD at the shopping mall (40-80 average monthly incomes). A body repair worker will repair the appliance with sheets from zinc roofs; a mechanic will redo the motor with wire stolen from the state by factory workers, put pipes in the freezer with copper tubes recovered from old boilers and installs the gas. And this is how it’s fixed, costing a lot of money, but it’s considerably less than having to buy a new one from the State.
When old and worn out rails are taken off of our railways, the majority don’t directly go back to the raw material company. Rail workers sell them off to people “to make up” for their insufficient incomes. They are used for house foundations or wooden posts, for fence posts, rustic bridge bases, pig-pens and cattle pens.

Railway ties used to be mostly made of wood and in cities, in the ‘90s, people would destroy them with axes in hand to try and get splinters so they could cook. In Santiago de Cuba, the process to replace them with concrete ties had to be sped up because there wouldn’t have been a railway otherwise in a few years. I studied at the university there during this time and saw it happen myself.
However, concrete ties don’t escape post-crisis pillaging. They are used for house and pen footings and are broken apart so the steel can be reused. If they have rebar then these are used in other foundations; if they have wire rods, these are used for architrave rings or to manufacture nails.
Fence wire or wire tobacco coverings are also used in homemade nail manufacture. Just imagine if these were left out in the fields without being looked after. You have to pay for guards during harvest time and then take them off until the next harvest, which increases the cost of producing tobacco. Bits of old rebar are used to forge horseshoes.

Rubber from belt conveyors which is thrown out (or stolen new) are used to make shoe soles and bike tires. Here, bike tire production has become a specialty, producing great quality tires that last 10 x more than the ones the State sells; and are sold all over the country, on the black market. In Mayari, ever since the Nicaro nickel factory shut down, you can’t find belt conveyors like you could before and that’s why the new leader in production is now Moa where a large nickel factory is located.
The list is endless, but I can’t leave out the ever so famous example of alternative toilet paper or “Granma newspaper” as it is popularly known. Thanks to the use of this newspaper as toilet paper, reading Granma has become a widespread practice and many believe that the shortages in real toilet paper, which are always so scarce and expensive (only people who earn many times the minimum salary can afford it) are deliberate because the government discovered that this was the only way that the newspaper would be read by a great deal of the general population.

+++
Relaxed crystal structure (calculated, ±0.05 eV per atom)

SmPt2
Space group Fd-3m (No. 227), 24 atoms in the conventional cell, origin choice 2
Cell: a = 7.639 Å
Sm ×8 at 0.3750 0.3750 0.8750
Pt ×16 at 0.0000 0.7500 0.2500
Volume 55.7 Å³ per formula unit, formation energy -3.32 eV per formula unit
Same arrangement of atoms: BaPt2, GdFe2, GdNi2, CeFe2

* * *

Relaxed crystal structures

### CsVN2
Space group Fd-3m (No. 227), 32 atoms in the conventional cell, origin choice 2
Cell: a = 8.323 Å
Cs ×8 at 0.1250 0.1250 0.1250
V ×8 at 0.1250 0.1250 0.6250
N ×16 at 0.0000 0.0000 0.5000
Volume 72.1 Å³ per formula unit, formation energy -2.85 eV per formula unit
Same arrangement of atoms: CsScO2, RbFeO2, CsAlO2, KAlO2

### Tb5Bi3
Space group Pnma (No. 62), 32 atoms in the conventional cell
Cell: a = 11.887 Å, b = 9.469 Å, c = 8.171 Å
Tb ×8 at 0.4356 0.0594 0.8106
Tb ×4 at 0.2706 0.2500 0.1769
Tb ×4 at 0.4960 0.2500 0.4801
Tb ×4 at 0.2091 0.2500 0.6623
Bi ×4 at 0.0264 0.2500 0.3991
Bi ×8 at 0.1753 0.0069 0.9368
Volume 229.9 Å³ per formula unit, formation energy -7.12 eV per formula unit


Lowest-energy products of mixtures of solids, 0 K (calculated, from a machine-learned potential)

SrCl2 + Nb: no products of lower energy found
IrO2 + 2 Pb = Ir + 2 PbO   -185 ± 10 kJ/mol
SiS2 + Os: no products of lower energy found
Hg2F2 + Co = 2 Hg + CoF2   -185 ± 10 kJ/mol
Ho2Te3 + Mg = 2 HoTe + MgTe   -6 ± 20 kJ/mol
Tb2S3 + Tm2S3: no products of lower energy found
CuO + Ac2O3: no products of lower energy found
ThCl4 + Hf: no products of lower energy found
HfS2 + 2 Ba = Hf + 2 BaS   -432 ± 16 kJ/mol
Ce2Se3 + 3 Ba = 2 Ce + 3 BaSe   -301 ± 30 kJ/mol

AcCl3 + 3 Na ⟶ Ac + 3 NaCl   -31 ± 3 kcal/mol
TbN + Y ⟶ Tb + YN   -5 ± 6 kcal/mol
3 CdTe + 2 La ⟶ 3 Cd + La2Te3   -137 ± 7 kcal/mol

PmBr3 + Rh: no products of lower energy found
Sb2S3 + 2 Y -> 2 Sb + Y2S3   -10.66 ± 0.2 eV
Cr2S3 + 2 Ho -> 2 Cr + Ho2S3   -7.38 ± 0.2 eV
Pm2S3 + Ir2S3: no products of lower energy found
+++

It might seem vulgar but I have to say it: at least half of the Cuban population have never used real toilet paper and don’t even know how to use it, as they find it dangerously soft; they are afraid that it might cause an unwanted accident as they are so used to the hardness of newspaper and it’s possible that we might have evolved somehow so as not to be allergic to its ink.
In such a situation of shortages and “boutique” prices with regard to the price of basic items, is it easy to decide whether something is garbage? As we can see, it clearly isn’t. The incredible thing here is that with this mass recycling which is compulsory because of our poverty, the State recycling company still has so many problems trying to collect solid waste in our cities. From this perspective, their inefficiency is much greater.